Given.
____________
Crystal structures (calculated, ±1.2 kcal/mol per atom)

### Na3YSi3Ge3S3O24
Space group P1 (No. 1), 111 atoms in the conventional cell
Cell: a = 8.250 Å, b = 8.538 Å, c = 22.601 Å, α = 85.30 °, β = 89.26 °, γ = 62.31 °
Na: neighbours 5 to 8 O at 2.21–3.03 Å
Y: neighbours 6 to 7 O at 2.10–2.75 Å
Si: neighbours 4 O at 1.57–1.66 Å
Ge: neighbours 4 to 6 O at 1.69–2.11 Å
S: neighbours 4 O at 1.41–1.59 Å
O: neighbours 0 to 1 S at 1.41–1.59 Å, 0 to 1 Y at 2.10–2.75 Å, 0 to 1 Si at 1.57–1.66 Å, 0 to 3 Na at 2.21–3.03 Å, 0 to 1 Ge at 1.69–2.11 Å
Volume 468.1 Å³ per formula unit, formation energy -1943 kcal/mol

### LaAu2P3
Space group P2_1/m (No. 11), 24 atoms in the conventional cell
Cell: a = 9.706 Å, b = 4.044 Å, c = 12.681 Å, β = 91.61 °
La ×2 at 0.4325 0.7500 0.8510; neighbours 7 P at 2.87–3.90 Å, 7 Au at 3.34–3.67 Å, 5 La at 4.04–4.58 Å
La ×2 at 0.9645 0.2500 0.3527; neighbours 6 P at 2.90–3.12 Å, 5 Au at 3.37–3.47 Å, 5 La at 4.04–4.58 Å
P ×2 at 0.3313 0.7500 0.6215; neighbours 1 P at 2.11 Å, 2 Au at 2.50 Å, 2 La at 2.90–3.05 Å
P ×2 at 0.1688 0.2500 0.1768; neighbours 1 P at 2.16 Å, 2 Au at 2.51 Å, 2 La at 3.03–3.90 Å
P ×2 at 0.5487 0.7500 0.6273; neighbours 1 P at 2.11 Å, 3 Au at 2.36–2.71 Å, 1 La at 3.08 Å
P ×2 at 0.9636 0.2500 0.1072; neighbours 1 P at 2.16 Å, 2 Au at 2.39 Å, 2 La at 3.11–3.90 Å
P ×2 at 0.1605 0.7500 0.4232; neighbours 3 Au at 2.52–2.69 Å, 3 La at 2.90–3.12 Å
P ×2 at 0.3331 0.2500 0.9899; neighbours 3 Au at 2.47–2.53 Å, 3 La at 2.87–3.00 Å
Au ×2 at 0.2607 0.7500 0.0848; neighbours 4 P at 2.47–2.51 Å, 1 Au at 2.85 Å, 3 La at 3.44–3.67 Å
Au ×2 at 0.2538 0.2500 0.5197; neighbours 5 P at 2.50–2.71 Å, 3 La at 3.37–3.47 Å
Au ×2 at 0.3756 0.7500 0.2940; neighbours 3 P at 2.36–2.69 Å, 1 Au at 2.85 Å, 2 La at 3.34 Å
Au ×2 at 0.1490 0.2500 0.8443; neighbours 3 P at 2.39–2.53 Å, 4 La at 3.37–3.41 Å
Volume 124.4 Å³ per formula unit, formation energy -46 kcal/mol

### TbH18B3C2S
Space group P2_1/c (No. 14), 100 atoms in the conventional cell
Cell: a = 5.459 Å, b = 21.664 Å, c = 7.993 Å, β = 99.93 °
Tb ×4 at 0.1771 0.3385 0.6179; neighbours 11 H at 2.27–2.39 Å, 5 B at 2.47–2.78 Å, 1 S at 2.91 Å
B ×4 at 0.6601 0.1639 0.0614; neighbours 4 H at 1.22 Å, 2 Tb at 2.75–2.78 Å
B ×4 at 0.3012 0.0772 0.3230; neighbours 4 H at 1.19–1.24 Å, 1 Tb at 2.47 Å
B ×4 at 0.8294 0.7544 0.6230; neighbours 4 H at 1.22 Å, 2 Tb at 2.76–2.78 Å
H ×4 at 0.7776 0.1910 0.9671; neighbours 1 B at 1.22 Å, 1 Tb at 2.39 Å
H ×4 at 0.7888 0.1303 0.1631; neighbours 1 B at 1.22 Å, 1 Tb at 2.31 Å
H ×4 at 0.5676 0.2033 0.1406; neighbours 1 B at 1.22 Å, 1 Tb at 2.29 Å
H ×4 at 0.5025 0.1314 0.9754; neighbours 1 B at 1.23 Å, 1 Tb at 2.36 Å
H ×4 at 0.3620 0.0354 0.4186; neighbours 1 B at 1.19 Å
H ×4 at 0.4574 0.1186 0.3333; neighbours 1 B at 1.23 Å, 1 Tb at 2.29 Å
H ×4 at 0.2652 0.0604 0.1726; neighbours 1 B at 1.24 Å, 1 Tb at 2.27 Å
H ×4 at 0.1064 0.1024 0.3447; neighbours 1 B at 1.23 Å, 1 Tb at 2.31 Å
H ×4 at 0.6370 0.7740 0.6610; neighbours 1 B at 1.22 Å, 1 Tb at 2.34 Å
H ×4 at 0.8398 0.6991 0.6544; neighbours 1 B at 1.22 Å, 1 Tb at 2.31 Å
H ×4 at 0.8267 0.7653 0.4724; neighbours 1 B at 1.22 Å, 1 Tb at 2.36 Å
H ×4 at 0.0163 0.7781 0.7037; neighbours 1 B at 1.22 Å, 1 Tb at 2.32 Å
H ×4 at 0.3131 0.0013 0.9023; neighbours 1 C at 1.09 Å
H ×4 at 0.3595 0.0571 0.7462; neighbours 1 C at 1.09 Å
H ×4 at 0.1418 0.9957 0.6930; neighbours 1 C at 1.09 Å
H ×4 at 0.7095 0.1411 0.6860; neighbours 1 C at 1.09 Å
H ×4 at 0.7718 0.0745 0.5703; neighbours 1 C at 1.09 Å
____________

Exercise.
How many lines further up contain "kcal"?

Solution.
3